Monday, February 11, 2008

Forgiveness is...

What follows is numbers from a calculation that someone left in the page.
## Crystal structures (calculated, ±0.05 eV per atom)

### Cs2LiScCl6
Space group R-3m (No. 166), 60 atoms in the conventional cell
Cell: a = 7.205 Å, c = 35.522 Å
Cs ×6 at 0.0000 0.0000 0.1263; neighbours 12 Cl at 3.60–3.67 Å
Cs ×6 at 0.0000 0.0000 0.2892; neighbours 12 Cl at 3.61–3.67 Å
Li ×6 at 0.3333 0.6667 0.0774; neighbours 6 Cl at 2.51–2.60 Å
Sc ×3 at 0.6667 0.3333 0.3333; neighbours 6 Cl at 2.48 Å
Sc ×3 at 0.3333 0.6667 0.1667; neighbours 6 Cl at 2.47 Å
Cl ×18 at 0.4920 0.5080 0.1250; neighbours 1 Sc at 2.47 Å, 1 Li at 2.60 Å, 4 Cs at 3.60–3.64 Å
Cl ×18 at 0.5041 0.4959 0.2933; neighbours 1 Sc at 2.48 Å, 1 Li at 2.51 Å, 4 Cs at 3.61–3.67 Å
Volume 266.2 Å³ per formula unit, formation energy -24.35 eV per formula unit
Same arrangement of atoms: Cs2LiInCl6, Ba2NiTeO6, K2LiAlH6

### MgWRu2
Space group Fm-3m (No. 225), 16 atoms in the conventional cell
Cell: a = 6.131 Å
Mg ×4 at 0.5000 0.0000 0.0000; neighbours 8 Ru at 2.65 Å, 6 W at 3.07 Å
Ru ×8 at 0.7500 0.7500 0.2500; neighbours 4 Mg at 2.65 Å, 4 W at 2.65 Å, 6 Ru at 3.07 Å
W ×4 at 0.5000 0.5000 0.0000; neighbours 8 Ru at 2.65 Å, 6 Mg at 3.07 Å
Volume 57.6 Å³ per formula unit, formation energy -0.47 eV per formula unit
Same arrangement of atoms: LiHf2Ir, LiErAu2, HfMoTc2, Zr2TcIr

### FeW2O8
Space group P-1 (No. 2), 22 atoms in the conventional cell
Cell: a = 4.853 Å, b = 7.245 Å, c = 7.563 Å, α = 103.88 °, β = 92.25 °, γ = 91.10 °
Fe ×2 at 0.2449 0.6626 0.3302; neighbours 6 O at 1.80–2.14 Å
W ×2 at 0.7680 0.8450 0.6567; neighbours 6 O at 1.76–2.28 Å
W ×2 at 0.2618 0.6760 0.8500; neighbours 6 O at 1.74–2.27 Å
O ×2 at 0.9266 0.5602 0.2156; neighbours 1 Fe at 1.80 Å, 1 W at 1.87 Å
O ×2 at 0.5298 0.1072 0.1929; neighbours 2 W at 1.86–1.95 Å
O ×2 at 0.9622 0.8180 0.8980; neighbours 2 W at 1.80–2.07 Å
O ×2 at 0.1159 0.9195 0.3275; neighbours 1 W at 1.76 Å, 1 Fe at 1.98 Å
O ×2 at 0.6149 0.3228 0.9310; neighbours 1 W at 1.74 Å, 1 Fe at 2.14 Å
O ×2 at 0.0785 0.6988 0.5761; neighbours 2 W at 1.89–2.27 Å, 1 Fe at 2.02 Å
O ×2 at 0.5932 0.5643 0.6969; neighbours 1 Fe at 1.81 Å, 2 W at 2.08–2.28 Å
O ×2 at 0.5667 0.7872 0.4440; neighbours 1 W at 1.80 Å, 1 Fe at 1.86 Å
Volume 128.9 Å³ per formula unit, formation energy -20.42 eV per formula unit

-----

Reactions of Nb2O5 with oxides of the lanthanides (calculated, machine-learned potential, ±18 kJ/mol)

element  reaction                     energy per formula unit of product (kJ/mol)  change in volume (%)
La       3 La2O3 + Nb2O5 → 2 La3NbO7  -164                                         0.5
Pr       3 Pr2O3 + Nb2O5 → 2 Pr3NbO7  -150                                         -8.6
Nd       3 Nd2O3 + Nb2O5 → 2 Nd3NbO7  -145                                         -7.5
Sm       3 Sm2O3 + Nb2O5 → 2 Sm3NbO7  -132                                         -6.4
Eu       3 Eu2O3 + Nb2O5 → 2 Eu3NbO7  -118                                         -6.2
Gd       3 Gd2O3 + Nb2O5 → 2 Gd3NbO7  -118                                         -5.8
Tb       3 Tb2O3 + Nb2O5 → 2 Tb3NbO7  -110                                         -5.6
Dy       3 Dy2O3 + Nb2O5 → 2 Dy3NbO7  -51                                          -5.0
Lu       3 Lu2O3 + Nb2O5 → 2 Lu3NbO7  -9                                           -4.9

Reactions of SO3 with oxides of the alkali metals (±0.3 eV)

- Li: reaction Li2O + 2 SO3 → Li2S2O7, energy per formula unit of product -4.70 eV, change in volume 1.6 %
-- end --

At my last appointment with T, I made a comment that I was not a very forgiving person. She was very interested in this statement and challenged me to write about what I thought forgiveness was/is.(without looking it up). I think forgiveness can be many things.

Forgiveness is...

  • when you accept someone’s apology and do not hold the wrong doing against them
  • when you give someone a second chance
  • unconditional love
  • understanding that the human condition is imperfect so mistakes are woven in to it
  • not holding a grudge

I think there is more but I just can't think of anything else. I will add more to it later if I think of anything, but I can tell you that after doing this. I don't believe that I am so unforgiving. I think I am just really unforgiving with myself, well I know I am. I am a very patient person but I angry easily with things that do not go as they should. (If that make sense) This gives me something to ponder.

Friday, February 8, 2008

Mars Was Strange....

Hello all that have been checking my blog, I'm least for now. I had to take a break for a while from all things abuse related as things were getting to "real" for me. Anyhow I'll give you all a little update first.

Life has been full of all kinds of unexpected (some expected) events.

We are moving. I detest moving. It amazes me that you can accumulate so much crap when you buy a house. It should be 5 years ago we bought our house, moving from a trailer ( which I call a bread box) that was a very small single wide with 2 tiny bedrooms to a massive 4 bedroom house complete with basement and 2 stall garage. ok, so its not really massive, but compared to the breadbox it was like a mansion. In those 5 years we managed to accumulate 2 dining room table sets, a small kitchen table set. 2 entertainment centers, 3 computers complete with 3 computer desk( one of which is a large corner desk..which I love but its huge), another kid...he he he complete with an entire room (or 2) full of baby stuff. ( most of this is our fault as we just could not part with most of his tiny stuff because it soooooo cute), the other kids stuff( beds dressers ect...) and their toys, they had a toy room 2/3 the size of the attic with is the full length of our house, all kinds of furniture, appliances and you name it we got it. This is excluding the stuff thats out side and in the garage. (Enola I know you understand what Im talking about as you just moved too) We have been trying to move for about 3 months now( moving to an apartment) and are just in the end stages of that. For this I am grateful.

School started. You all know that I got into the Nursing program at me school YAY!! As excited as I was it is an incredible amount of work, mostly reading and its very very time consuming. I am doing a double major...Nursing and Psychology but my psy major is undeclared at the moment. Nursing has been discouraging. I know I just started and the first semester is always the hardest, but for so long my goal was just to get into the program and I have done that, so I wonder why am I torturing myself. But, I wont give up....I know I have a tendency to run away at the first sign of trouble but damn it I have worked to hard for this to quit and I refuse to fail so I guess that only leave one option. Success! ( wish I have this attitude about more T, but I don’t) So I will just keep plugging on.

Sleepless night. Here has been my biggest complication; I have had insomnia for the past week and a half. It’s getting better now but boy that was tough. With work, kids, moving and sleeplessness my school work was really suffering. I just hope that it keeps getting better.

Pasted in at this point: simulation data
# JAu (Pm-3m), J = Pr, Sm, Tm and Yb (calculated, ±5 kJ/mol per atom)

compound	a (Å)	formation energy from the elements (kJ/mol)
PrAu	3.664	-142
SmAu	3.611	-152
TmAu	3.506	-166
YbAu	3.559	-143

* * *

# AB6 (Pm-3m), A = La, Nd, Sm, Er and Lu

LaB6: a 4.139 Å; A–B distance 3.04 Å; formation energy from the elements -385 kJ/mol. NdB6: a 4.107 Å; A–B distance 3.02 Å; formation energy from the elements -358 kJ/mol. SmB6: a 4.123 Å; A–B distance 3.03 Å; formation energy from the elements -354 kJ/mol. ErB6: a 4.073 Å; A–B distance 2.99 Å; formation energy from the elements -264 kJ/mol. LuB6: a 4.058 Å; A–B distance 2.98 Å; formation energy from the elements -208 kJ/mol.

* * *

# Q2AgAu (Fm-3m), Q = Pm, Eu, Gd, Ho, Er and Yb (±1.2 kcal/mol per atom)

compound: Pm2AgAu, Eu2AgAu, Gd2AgAu, Ho2AgAu, Er2AgAu, Yb2AgAu
a (Å): 7.284, 7.516, 7.206, 7.096, 7.069, 7.194
energy of formation (kcal/mol): -47, -44, -49, -54, -54, -47

T. Blah is all I can say about that. Don’t get my wrong I love my T and I think she is wonderful...I just still feel like I am getting no were.

Family life. This is all intertwined with moving and school, and work really. I go to school from 8 in the morning and work till 9:30 at night. So I don’t really get to spend time with my son. I go in and visit him at day care just so he doesn’t forget who I am. I have a fear that Ill come home one day and go to pick him up and he wont know who I am. This is also putting a strain on my relationship. The major problem is that I can’t really change it. I will not give up school and we can’t afford for me to not work as well. I try to not to homework on the weekends but that’s not all ways possible. I am so behind on reading due to the insomnia( cant retain anything when I’m that tired) that I am trying to play catch up now. This weekend I am hoping to get to spend a little family time.

The weather has been awful. It started snowing on tuesday at 3 pm for about 3 hours then stopped for 5 before the 24 hour snow we were forecasted. It was nice to be out of school and work( work at a college) but I could have done without all the snow. I think our snow total was 17" or 18 ". The kids loved it but they weren’t the ones that had to shovel it.

Well I think that’s about all for know. I plan on posting more when I get the chance but I do plan on writing more often. T says its good for me.